Relaxed crystal structures (computed, ±0.05 eV per atom)

### NaLu3
Space group Fm-3m (No. 225), 16 atoms in the conventional cell
Cell: a = 7.788 Å
Na ×4 at 0.5000 0.0000 0.0000; neighbours 14 Lu at 3.37–3.89 Å
Lu ×8 at 0.7500 0.7500 0.7500; neighbours 4 Na at 3.37 Å, 10 Lu at 3.37–3.89 Å
Lu ×4 at 0.5000 0.5000 0.0000; neighbours 8 Lu at 3.37 Å, 6 Na at 3.89 Å
Volume 118.1 Å³ per formula unit, formation energy 1.44 eV per formula unit

### NaLuO2
Space group I4_1/amd (No. 141), 16 atoms in the conventional cell, origin choice 2
Cell: a = 4.514 Å, c = 9.942 Å
Na ×4 at 0.0000 0.7500 0.6250; neighbours 6 O at 2.27–2.75 Å
Lu ×4 at 0.5000 0.2500 0.6250; neighbours 6 O at 2.22–2.27 Å
O ×8 at 0.5000 0.2500 0.8485; neighbours 3 Lu at 2.22–2.27 Å, 3 Na at 2.27–2.75 Å
Volume 50.6 Å³ per formula unit, formation energy -12.60 eV per formula unit

### NaLuO2
Space group C2/c (No. 15), 32 atoms in the conventional cell
Cell: a = 6.522 Å, b = 12.912 Å, c = 5.778 Å, β = 122.95 °
Na ×4 at 0.0000 0.5556 0.2500; neighbours 6 O at 2.37–2.63 Å
Na ×4 at 0.0000 0.6800 0.7500; neighbours 6 O at 2.35–2.62 Å
Lu ×4 at 0.5000 0.6933 0.7500; neighbours 6 O at 2.24 Å
Lu ×4 at 0.0000 0.9328 0.7500; neighbours 6 O at 2.23–2.26 Å
O ×8 at 0.2055 0.9365 0.2092; neighbours 3 Lu at 2.23–2.25 Å, 3 Na at 2.35–2.63 Å
O ×8 at 0.2698 0.6881 0.2890; neighbours 3 Lu at 2.24–2.26 Å, 3 Na at 2.36–2.62 Å
Volume 51.0 Å³ per formula unit, formation energy -12.65 eV per formula unit

### NaPd6LuO8
Space group Pm-3 (No. 200), 16 atoms in the conventional cell
Cell: a = 5.701 Å
Na ×1 at 0.5000 0.5000 0.5000; neighbours 8 O at 2.58 Å
Lu ×1 at 0.0000 0.0000 0.0000; neighbours 8 O at 2.36 Å
Pd ×6 at 0.7498 0.5000 0.0000; neighbours 4 O at 2.02 Å
O ×8 at 0.2387 0.7613 0.2387; neighbours 3 Pd at 2.02 Å, 1 Lu at 2.36 Å, 1 Na at 2.58 Å
Volume 185.3 Å³ per formula unit, formation energy -20.26 eV per formula unit

### NaLuTiO4
Space group Pbcm (No. 57), 28 atoms in the conventional cell
Cell: a = 11.987 Å, b = 5.391 Å, c = 5.238 Å
Na ×4 at 0.9111 0.9927 0.7500; neighbours 7 O at 2.27–2.98 Å
Lu ×4 at 0.3941 0.4713 0.7500; neighbours 8 O at 2.11–2.68 Å
Ti ×4 at 0.2423 0.9895 0.7500; neighbours 6 O at 1.74–2.38 Å
O ×4 at 0.4367 0.0796 0.7500; neighbours 4 Lu at 2.11–2.68 Å, 1 Ti at 2.38 Å
O ×4 at 0.2565 0.2500 0.5000; neighbours 2 Ti at 1.93 Å, 2 Lu at 2.42 Å, 2 Na at 2.73 Å
O ×4 at 0.9008 0.4407 0.7500; neighbours 1 Ti at 1.74 Å, 5 Na at 2.27–2.98 Å
O ×4 at 0.7026 0.2500 0.5000; neighbours 2 Ti at 1.95 Å, 2 Lu at 2.31 Å
Volume 84.6 Å³ per formula unit, formation energy -22.94 eV per formula unit

### NaLuS2
Space group R-3m (No. 166), 12 atoms in the conventional cell
Cell: a = 3.872 Å, c = 19.739 Å
Na ×3 at 0.3333 0.6667 0.6667; neighbours 6 S at 2.87 Å
Lu ×3 at 0.6667 0.3333 0.8333; neighbours 6 S at 2.68 Å
S ×6 at 0.0000 0.0000 0.7582; neighbours 3 Lu at 2.68 Å, 3 Na at 2.87 Å
Volume 85.4 Å³ per formula unit, formation energy -8.53 eV per formula unit

### LuNbO4
Space group C2/c (No. 15), 24 atoms in the conventional cell
Cell: a = 6.912 Å, b = 10.770 Å, c = 5.017 Å, β = 131.33 °
Lu ×4 at 0.0000 0.1289 0.2500; neighbours 8 O at 2.26–2.37 Å
Nb ×4 at 0.5000 0.1053 0.2500; neighbours 6 O at 1.85–2.36 Å
O ×8 at 0.2516 0.0315 0.7854; neighbours 2 Nb at 1.93–2.36 Å, 2 Lu at 2.27–2.37 Å
O ×8 at 0.1604 0.2884 0.6594; neighbours 1 Nb at 1.85 Å, 2 Lu at 2.26–2.32 Å
Volume 70.1 Å³ per formula unit, formation energy -20.69 eV per formula unit

### Lu2Nb2O7

Count the lines above that hold "I4_1"?

1